Natonal Preparedness Month 2011

TO: United States Fire Partner Organizations
FROM: Deputy Administrator Glenn A. Gaines, United States Fire Administration (USFA)
SUBJECT: National Preparedness Month 2011

This year USFA is encouraging fire and emergency medical services (EMS) departments across the country to join with us and the Federal Emergency Management Agency (FEMA) in raising the awareness and preparedness of citizens in protecting themselves, their residences, and places of employment from all hazards and risks due to national, regional, or local disasters.

As the first wave of response to every emergency and disaster, whether natural or manmade, the United States fire and EMS can make a real difference in educating citizens in strategies that will mitigate the impact from all hazards and risks. Firefighters and EMS personnel have the opportunity through National Preparedness Month activities to send an important message. We are an all-hazard service with proactive solutions to save lives!

Each year, FEMA designates the month of September as National Preparedness Month to raise awareness about the importance of being prepared for disasters of any kind. The support for National Preparedness Month has grown on a national, state, and local level since its inception. The recent disasters across the United States and around the world have inspired the public to take action. With your help, we hope to make this our most successful and coordinated effort to date.

The theme for this year’s National Preparedness Month – "A Time to Remember. A Time to Prepare." – is intended to help encourage activities that will:
National Preparedness Month Activities

There are many ways to get involved with National Preparedness Month, particularly as an opportunity to fulfill your local outreach goals. Some examples include:
Coalition Membership

Join us as a Coalition Member and post your event at to advertise and link with other preparedness activities nationwide. As a Coalition Member, you will receive information and tools in the coming months; here are some examples of what you can expect:

We applaud and support your continued commitment to Fire Prevention Week in October and want National Preparedness Month activities to be flexible enough to complement your ongoing efforts. The topic of preparedness will be highlighted on the national, state, and local news throughout September and October. We hope you will leverage that opportunity to get additional media attention for your planned activities in your local communities. The more we all work together, the more effective our message will be.

The National Preparedness Month team will be working with USFA to provide additional materials, information, and ideas. You are the trusted source of information for your community and we hope that you will partner with the Department of Homeland Security, FEMA, and USFA for the 2011 National Preparedness Month ˜ A Time to Remember. A Time to Prepare.

'''
Crystal structure (calculated, machine-learned potential, ±3 kJ/mol per atom)

NiFe2O4
Space group P1 (No. 1), 70 atoms in the conventional cell
Cell: a = 5.881 Å, b = 5.881 Å, c = 24.283 Å, α = 96.81 °, β = 90.00 °, γ = 119.94 °
Fe: neighbours 4 to 6 O at 1.87–2.07 Å
Ni: neighbours 4 to 6 O at 1.92–2.09 Å
O: neighbours 1 to 4 Fe at 1.87–2.07 Å, 0 to 3 Ni at 1.92–2.09 Å
Volume 72.1 Å³ per formula unit, formation energy -1074 kJ/mol
'''

For more details on FEMA click here.

~~~
## Relaxed crystal structure (computed, ±0.05 eV per atom)

### GdH9C5N2O8
Space group C2 (No. 5), 50 atoms in the conventional cell
Cell: a = 11.392 Å, b = 7.043 Å, c = 6.544 Å, β = 109.05 °
Gd ×2; neighbours 8 O at 2.34–2.43 Å
H ×2; neighbours 1 C at 1.09 Å
H ×4; neighbours 1 C at 1.10 Å
H ×4; neighbours 1 N at 1.02 Å
H ×4; neighbours 1 N at 1.01 Å
H ×4; neighbours 1 C at 1.09 Å
C ×2; neighbours 1 H at 1.09 Å, 2 O at 1.26 Å
C ×4; neighbours 1 H at 1.10 Å, 2 O at 1.24–1.26 Å
C ×4; neighbours 1 H at 1.09 Å, 1 O at 1.25 Å, 1 N at 1.31 Å
N ×4; neighbours 2 H at 1.01 Å, 1 C at 1.31 Å
O ×4; neighbours 1 C at 1.26 Å, 1 Gd at 2.43 Å
O ×4; neighbours 1 C at 1.25 Å, 1 Gd at 2.38 Å
O ×4; neighbours 1 C at 1.26 Å, 1 Gd at 2.34 Å
O ×4; neighbours 1 C at 1.24 Å, 1 Gd at 2.43 Å
Volume 248.2 Å³ per formula unit, formation energy -27.11 eV per formula unit
~~~

New York State Association of Fire Chiefs